In August 1971, Robert Allen wrote a simple and practical guide of do’s and don’ts that individuals should adhere to in order to cut down their waste production. Scanning through the list, Allen advises recycling, keeping a compost heap, not buying disposable goods, not littering and also addresses issues of unnecessarily leaving heaters, lights and taps on for too long; a seemingly familiar list of instructions that any modern day environmentalist could reel off.
Admittedly, there have been vast improvements in many of these areas over the last 40 years. Big business has seen the economic benefit of recycling, while governments and councils have recognised its importance and made recycling an indelible part of regional and local policy. Where once green living may have been construed as ‘embarrassing’, green bins, roadside collection, drop-off centres and high street recycle bins are now common place; indeed, UK Energy Saving Trust assures us that the proportion of recycled household waste is increasing yearly.
In supermarkets too, labels displaying ‘25 per cent less packaging’ or ‘made from 100 per cent recycled material’, are plastered over many of the products lining the shelves and re-usable jute and hessian bags are slowly but surely intruding into the hands of shoppers that once firmly gripped the plastic bag.
The evidence then suggests that Allen’s prescient advice has indeed been gradually woven into the fabric of society over the last 40 years and is still very much relevant today as it was then. The general public today is more aware of environmental issues regarding domestic waste and excessive energy usage and undoubtedly have a greater capacity to be ecologically friendly; with local authorities providing a greater level of aid to those wishing to be greener.
Yet waste issues remain and landfill capacities are continuing to be stretched, particularly in the US. So have people really taken on Allen’s advice in the modern day? Allen insists in his article that his advice was a response to numerous letters he had received from people who wanted to ‘do something’ about the waste epidemic.
The advice he gave then is still scientifically sound and just as relevant now as it was then, possibly more so in light of the ever-growing recognition of global warming; so why are these same pieces of advice being peddled out to the general public 40 years on? Have we not yet mastered the undertaking of these simple actions by now?
As discussed above, the modern-day general public is indeed more environmentally aware and more able to be green; however their attitudes and feelings towards environmentalism and their willingness to act remain ambivalent and tentative at best. Governments and councils can encourage recycling as much as they want, but if the individuals are unwilling to take the necessary actions, then waste disposal and energy wastage issues will continue.
Indeed, it is fair to say that the average member of the public today will not attach paramount importance to ensuring that their heater and air conditioner is only used when absolutely necessary and most will not hesitate to drive their car for 3 minutes in order to avoid a 20 minute walk.
So it is clear that 40 years on, still only an esoteric minority, like those who wrote their letters to Allen in the past, have the foresight to make the necessary sacrifices for the environment’s sake; while the majority of the 1st world continues to ride the ever-growing tide of consumerism and continue to create vast swathes of waste and fritter away precious energy resources.
Unless this public mindset changes, the battle against waste will continue and we can look forward to seeing Allen’s same list of domestic, ecological advice being doled out to society in various formats in another 40 years time.

== To do ==
Which lines further on have "Calculated" in them? List them unchanged.

== Input ==
~~~
Calculated bond dissociation enthalpies (gas phase, 298.15 K, some bonds left out, ±0.6 kcal/mol):

**NC(=O)C(N)C(=O)NCCc1ccccc1**

| bond | radicals formed | bond dissociation enthalpy (kcal/mol) |
| --- | --- | --- |
| C-N | [NH2] (amino radical) + NC([C]=O)C(=O)NCCc1ccccc1 | 105.8 |
| C-C | N[C]=O + N[CH]C(=O)NCCc1ccccc1 | 76.4 |
| C-N | NC(=O)[CH]C(=O)NCCc1ccccc1 + [NH2] (amino radical) | 84.4 |
| C-C | N[CH]C(N)=O + O=[C]NCCc1ccccc1 | 77.2 |
| C-N | NC(=O)C(N)[C]=O + [NH]CCc1ccccc1 | 106.5 |
| C-N | [NH]C(=O)C(N)C(N)=O + [CH2]Cc1ccccc1 | 100.9 |
| C-C | [CH2]NC(=O)C(N)C(N)=O + [CH2]c1ccccc1 (benzyl radical) | 72.5 |
| C-C | [CH2]CNC(=O)C(N)C(N)=O + [c]1ccccc1 (phenyl radical) | 105.0 |
| N-H | [NH]C(=O)C(N)C(=O)NCCc1ccccc1 + [H] (hydrogen atom) | 113.8 |
| C-H | N[C](C(N)=O)C(=O)NCCc1ccccc1 + [H] (hydrogen atom) | 79.9 |
| N-H | [NH]C(C(N)=O)C(=O)NCCc1ccccc1 + [H] (hydrogen atom) | 101.6 |
| N-H | NC(=O)C(N)C(=O)[N]CCc1ccccc1 + [H] (hydrogen atom) | 112.4 |
| C-H | NC(=O)C(N)C(=O)N[CH]Cc1ccccc1 + [H] (hydrogen atom) | 94.7 |
| C-H | NC(=O)C(N)C(=O)NC[CH]c1ccccc1 + [H] (hydrogen atom) | 90.9 |
| C-H | NC(=O)C(N)C(=O)NCCc1[c]cccc1 + [H] (hydrogen atom) | 112.3 |
| C-H | NC(=O)C(N)C(=O)NCCc1c[c]ccc1 + [H] (hydrogen atom) | 113.0 |
| C-H | NC(=O)C(N)C(=O)NCCc1cc[c]cc1 + [H] (hydrogen atom) | 112.9 |

**O=C(Nc1cnno1)NC1(NC(=O)c2ncncn2)CCC1Br**

| bond | radicals formed | bond dissociation enthalpy (kcal/mol) |
| --- | --- | --- |
| C-N | O=[C]NC1(NC(=O)c2ncncn2)CCC1Br + [NH]c1cnno1 | 80.7 |
| C-N | O=[C]Nc1cnno1 + [NH]C1(NC(=O)c2ncncn2)CCC1Br | 97.4 |
| C-N | [NH]C(=O)Nc1cnno1 + O=C(N[C]1CCC1Br)c1ncncn1 | 86.9 |
| C-N | O=C(N[C]1CCC1Br)Nc1cnno1 + [NH]C(=O)c1ncncn1 | 97.2 |
| C-N | [NH]C1(NC(=O)Nc2cnno2)CCC1Br + O=[C]c1ncncn1 | 101.1 |
| C-C | O=[C]NC1(NC(=O)Nc2cnno2)CCC1Br + [c]1ncncn1 | 96.3 |
| C-Br | O=C(Nc1cnno1)NC1(NC(=O)c2ncncn2)[CH]CC1 + [Br] (bromine atom) | 72.5 |
| N-H | O=C([N]c1cnno1)NC1(NC(=O)c2ncncn2)CCC1Br + [H] (hydrogen atom) | 92.3 |
| C-H | O=C(Nc1[c]nno1)NC1(NC(=O)c2ncncn2)CCC1Br + [H] (hydrogen atom) | 123.3 |
| N-H | O=C([N]C1(NC(=O)c2ncncn2)CCC1Br)Nc1cnno1 + [H] (hydrogen atom) | 103.4 |
| N-H | O=C(Nc1cnno1)NC1([N]C(=O)c2ncncn2)CCC1Br + [H] (hydrogen atom) | 110.4 |
| C-H | O=C(Nc1cnno1)NC1(NC(=O)c2n[c]ncn2)CCC1Br + [H] (hydrogen atom) | 108.9 |
| C-H | O=C(Nc1cnno1)NC1(NC(=O)c2ncncn2)[CH]CC1Br + [H] (hydrogen atom) | 102.7 |
| C-H | O=C(Nc1cnno1)NC1(NC(=O)c2ncncn2)C[CH]C1Br + [H] (hydrogen atom) | 99.8 |
| C-H | O=C(Nc1cnno1)NC1(NC(=O)c2ncncn2)CC[C]1Br + [H] (hydrogen atom) | 99.6 |

**O=C(C=CO)CF**

| bond | radicals formed | bond dissociation enthalpy (kcal/mol) |
| --- | --- | --- |
| C-C | O=[C]CF + [CH]=CO | 109.1 |
| C-O | [CH]=CC(=O)CF + [OH] (hydroxyl radical) | 121.3 |
| C-C | O=[C]C=CO + [CH2]F | 87.5 |
| C-F | [CH2]C(=O)C=CO + [F] (fluorine atom) | 104.0 |
| C-H | O=C([C]=CO)CF + [H] (hydrogen atom) | 117.7 |
| O-H | [O]C=CC(=O)CF + [H] (hydrogen atom) | 94.9 |
| C-H | O=C([CH]F)C=CO + [H] (hydrogen atom) | 91.3 |

**COC(=O)N1CCOC(F)C1**

| bond | radicals formed | bond dissociation enthalpy (kcal/mol) |
| --- | --- | --- |
| C-O | [CH3] (methyl radical) + [O]C(=O)N1CCOC(F)C1 | 86.2 |
| C-O | C[O] (methoxy radical) + O=[C]N1CCOC(F)C1 | 98.6 |
| C-N | CO[C]=O + FC1C[N]CCO1 | 96.8 |
| C-F | COC(=O)N1C[CH]OCC1 + [F] (fluorine atom) | 117.6 |
| C-H | [CH2]OC(=O)N1CCOC(F)C1 + [H] (hydrogen atom) | 99.4 |
| C-H | COC(=O)N1[CH]COC(F)C1 + [H] (hydrogen atom) | 94.3 |
~~~

== Result ==
Calculated bond dissociation enthalpies (gas phase, 298.15 K, some bonds left out, ±0.6 kcal/mol):